NFU19: Food tariffs to protect farmers in no-deal Brexit

Tariffs and quotas will be imposed on food imports in the event of a no-deal Brexit to protect British farmers, the government has announced.
But producers also face the prospect of tariffs on exports too – making shipments of British food harder to sell and more expensive for overseas buyers, with price increases of at least 40% on sheepmeat and beef, rising to well above 100% for some cuts.
See also: Gove reaffirms pledge to protect UK food standards
In a keynote speech to this week’s NFU conference, Defra secretary Michael Gove said domestic food production would be safeguarded by a range of tariffs, quotas and legislation if the UK left the European Union next month without a withdrawal agreement.
Strong arguments
Industry leaders have repeatedly warned that a no-deal Brexit must not expose British farmers to a flood of food imports produced to standards that would be illegal in the UK.
Mr Gove has now pledged that growers and livestock producers will not be left at a competitive disadvantage.
The government was doing everything it could to secure a deal, but also to mitigate the impact of leaving without one, he said.
The NFU had made strong arguments about the need to ensure stronger tariff protection for British farming.
“In particular, you have argued that we need tariffs on sheepmeat, beef, poultry, dairy, both milk and cheese, and pigmeat in order to safeguard our valuable domestic production,” Mr Gove told conference delegates at the Birmingham ICC on Tuesday (19 February).
“Your concerns have been absolutely heard.”
‘Damaging impact’
But Mr Gove also warned that the EU had been clear it would levy the full external tariff on all food from the UK in the event of a no-deal Brexit.
And he warned: “The impact on upland farmers and the carousel trade in beef would be significant and damaging.”
Some 90% of UK sheepmeat exports currently go to the EU.
In a no-deal scenario, a 40% tariff would increase export prices dramatically, explained Mr Gove, who said he would “not hesitate” to provide direct cash support to the most vulnerable sectors.
He added: “If European buyers do switch contracts because tariffs make our exports significantly more expensive, it will be difficult to re-establish our market access even if those tariffs come down in the future.”
NFU president Minette Batters said free and frictionless trade with the EU remained essential for UK agriculture.
She added: “I make no apology for saying that leaving the EU without a deal would be catastrophic for British farming.”
Do you trust Gove and the government to uphold UK food standards after Brexit?
“I don’t trust him.
“He will face a lot of pressure from other members of the government and farming will be left high and dry.
“I’m really concerned that there will be no tariffs on import prices and the low standard imports coming in will undermine British farmers.”
Andrew Blenkiron, arable farmer, Suffolk
“Yes because it will be better than a Labour government.
“Farmers need to wise up. Labour would bring in land taxes and it would cause serious damage to agriculture.
“We won’t need to have a succession plan because we won’t have a farm.”
Colin Rayner, mixed farmer, Berkshire
“We don’t trust politicians.
“As Minette [Batters] said, until you see something in black and white in writing, you cannot make business decisions.
“We could end up having somebody else in Michael Gove’s position who will stand for different values.”
'''
**Geometry, computed (isolated molecules, Å, at the energy minimum)**

21
C7H11NO2
O -1.020 -0.987 4.787
C -1.002 -0.164 3.719
C -0.410 -0.621 0.166
H -0.471 1.215 -1.014
N 0.476 -0.329 -2.023
H -0.812 -0.439 5.554
H -2.429 -1.115 2.521
H -0.066 -1.648 0.150
H -1.368 0.920 1.219
H 2.414 1.264 -4.289
H 0.236 0.107 -4.024
C -0.133 0.171 -1.023
C -1.357 -0.903 2.455
C -1.049 -0.116 1.226
C 2.218 0.651 -3.410
H 2.722 1.101 -2.556
O -0.754 1.008 3.805
C 0.724 0.548 -3.153
H -0.853 -1.868 2.454
H 2.641 -0.339 -3.571
H 0.292 1.544 -2.994
SMILES: CC/N=C/C=C/CC(=O)O
'''
Back to the piece.
Freya Morgan, arable farmer, Bedfordshire
“I don’t trust him entirely – about 50%.
“But we have to as he’s the one that’s in control.
(a table of results from elsewhere)
____________
Calculated positions (Å), relaxed molecules. Atoms in the order of the SMILES, hydrogens last

atom x y z
C1 -1.727 2.996 0.751
C2 -1.738 1.968 -0.337
O3 -1.390 2.133 -1.473
O4 -2.198 0.781 0.142
C5 -2.025 -0.334 -0.656
C6 -2.976 -1.238 -0.879
C7 -2.429 -2.371 -1.703
C8 -0.904 -2.182 -1.578
C9 -0.690 -0.684 -1.270
C10 0.487 -0.378 -0.380
C11 1.536 0.416 -0.831
C12 2.621 0.702 -0.008
C13 2.685 0.206 1.291
C14 3.872 0.488 2.170
C15 1.624 -0.577 1.748
C16 0.541 -0.864 0.927
H17 -2.666 2.977 1.298
H18 -1.551 3.976 0.322
H19 -0.928 2.748 1.449
H20 -3.999 -1.147 -0.550
H21 -2.760 -2.284 -2.741
H22 -2.751 -3.348 -1.345
H23 -0.540 -2.766 -0.733
H24 -0.357 -2.499 -2.464
H25 -0.573 -0.120 -2.196
H26 1.496 0.828 -1.832
H27 3.425 1.323 -0.382
H28 4.634 -0.283 2.051
H29 4.328 1.443 1.918
H30 3.587 0.511 3.220
H31 1.644 -0.960 2.761
H32 -0.277 -1.464 1.309

SMILES: CC(=O)OC1=CCC[C@@H]1c1ccc(C)cc1

---

atom x y z
N1 1.928 -1.357 0.236
C2 1.048 -1.503 -0.795
O3 1.385 -1.460 -1.962
C4 -0.393 -1.761 -0.378
C5 -1.177 -2.443 -1.498
O6 -1.781 -1.396 -2.270
C7 -1.764 -0.225 -1.602
O8 -2.186 0.793 -2.064
C9 -1.187 -0.446 -0.208
C10 -0.443 0.716 0.381
C11 0.318 1.574 -0.411
C12 1.066 2.588 0.178
C13 1.062 2.755 1.559
C14 0.297 1.908 2.354
C15 -0.453 0.897 1.765
H16 2.830 -0.987 -0.015
H17 1.572 -1.090 1.136
H18 -0.406 -2.350 0.539
H19 -1.970 -3.076 -1.100
H20 -0.537 -3.009 -2.166
H21 -2.053 -0.666 0.424
H22 0.325 1.454 -1.485
H23 1.650 3.250 -0.446
H24 1.643 3.545 2.012
H25 0.278 2.039 3.426
H26 -1.057 0.244 2.383

SMILES: NC(=O)[C@@H]1COC(=O)[C@@H]1c1ccccc1

---

atom x y z
C1 -1.204 0.165 1.076
C2 -0.018 0.549 0.223
C3 -0.019 0.055 -1.247
C4 1.253 -0.721 -0.875
O5 2.035 -1.428 -1.453
N6 1.176 -0.284 0.419
H7 -2.080 0.750 0.794
H8 -1.001 0.347 2.130
H9 -1.432 -0.892 0.947
H10 0.203 1.613 0.309
H11 -0.862 -0.578 -1.512
H12 0.137 0.816 -2.006
H13 1.810 -0.392 1.192

SMILES: C[C@@H]1CC(=O)N1

* * *

# Geometry (calculated, isolated molecules, Å, at the energy minimum)

29
C12H12N2O2S
H 0.87 2.00 -2.12
O 1.81 -0.89 0.26
O 3.06 -0.87 -4.18
C -1.14 -1.73 1.02
C 0.17 2.09 -1.29
C -2.62 -2.39 2.64
H -0.80 2.37 -1.69
H 1.75 1.12 0.89
H -3.06 -3.23 3.17
C -0.94 0.81 0.57
C 2.55 -0.13 -0.71
S -2.66 1.63 2.35
H 1.42 -0.92 -2.47
H -0.39 -2.01 0.29
H -3.73 -0.91 3.71
C -2.40 -0.08 2.22
C 0.09 0.78 -0.52
H -1.34 2.95 0.78
N -1.71 -2.72 1.70
C 2.38 -0.55 -2.11
C -1.45 -0.38 1.23
H -0.17 -0.02 -1.21
H 0.53 2.91 -0.65
C 1.45 0.47 0.06
N 3.39 -0.46 -2.88
C -1.52 1.93 1.08
H 3.57 0.10 -0.43
H 3.89 -0.78 -4.64
C -3.00 -1.10 2.95
SMILES: C[C@H](c1csc2ccncc12)[C@H]1O[C@H]1/C=N/O

29
C12H12N2O2S
C 0.12 -1.33 -1.53
C 1.29 0.15 1.35
C 1.16 3.76 -1.21
H 1.11 -0.71 1.99
C -1.93 -4.21 0.03
C -1.20 -3.12 -0.44
C 0.11 0.34 0.39
H 0.71 -0.76 -2.23
H -2.09 -5.10 -0.57
C -0.25 -0.96 -0.27
H 1.88 6.62 -1.00
H -3.01 -4.94 1.72
H 0.58 3.80 -2.12
C 0.35 1.41 -0.65
O 1.57 1.35 -1.39
H 2.20 -0.04 0.78
H 1.99 2.50 0.36
C 1.35 2.47 -0.52
N -2.28 -3.05 2.12
O 1.41 5.92 -1.47
S -0.43 -2.91 -1.98
C -1.59 -2.02 1.65
H -0.51 1.62 -1.28
H -1.48 -1.18 2.32
H -0.76 0.67 0.97
C -2.44 -4.12 1.31
C -1.02 -1.99 0.37
H 1.44 1.02 1.98
N 1.70 4.79 -0.70
SMILES: C[C@H](c1csc2ccncc12)[C@@H]1O[C@H]1/C=N/O

36
C11H16N4O2S3
C 0.42 1.96 -0.09
H 4.12 0.14 -2.88
C -3.11 -1.28 2.58
N -3.14 -0.62 0.36
C 3.26 0.78 -3.01
H -5.12 0.01 0.08
O 1.62 -1.67 2.58
H -0.47 2.54 -1.98
C -0.76 -2.40 0.02
C -0.11 -0.20 1.20
H -0.66 -2.04 2.13
H 1.41 1.97 0.36
H -2.75 -1.66 3.52
H -1.31 -3.33 0.16
C -0.96 -1.49 1.23
H 0.77 3.63 -1.40
____________
(end of the data)
“All we can do is put our opinions across to him and hope that he can deliver for farmers.”
Will Oliver, arable farmer, Leicestershire